== Data ==
+++
## Computed heats of reaction (gas phase, 298.15 K, machine-learned potential, ±4 kJ/mol)

reaction                                                                            type                             heat of reaction (kJ/mol)  ΔG (kJ/mol)
CC(CCCc1ccccc1)S(C)(=O)=O + methane (C) -> CCCC(C)S(C)(=O)=O + toluene (Cc1ccccc1)  exchange of groups with methane  14.8                       -1.0

* * *

# Geometry, computed (isolated molecules, Å, at the energy minimum)

30
C11H18S
H 0.54 1.23 -2.34
H 0.23 -2.58 -0.90
H -1.32 -3.07 -0.22
H 1.31 3.38 -3.17
H -2.46 1.65 -1.93
C 1.51 -2.05 1.50
C -1.98 1.22 -1.05
C 0.22 2.14 -1.86
H -1.03 3.00 -0.40
H 0.59 -3.97 1.11
C -0.71 2.00 -0.69
C 0.30 -2.93 1.22
H 0.86 1.95 0.78
H 0.44 -0.46 2.48
C 0.64 3.32 -2.32
H 1.07 -0.19 -0.49
H -2.69 1.26 -0.22
C 0.38 -0.10 0.36
H -1.54 -0.88 0.90
H -0.39 -2.88 2.07
H 2.23 -2.17 0.69
S -1.66 -0.52 -1.46
C 1.11 -0.59 1.62
C -0.02 1.36 0.53
H 0.33 4.25 -1.87
H 1.98 0.04 1.80
H -0.71 1.43 1.39
C -0.43 -2.46 -0.04
C -0.82 -0.99 0.08
H 2.01 -2.38 2.42
SMILES: C=C[C@H]1CS[C@H]2CCCC[C@@H]2C1

* * *

**Calculated bonds broken and formed (gas phase, 298.15 K, bond dissociation enthalpies in kJ/mol, ±2 kJ/mol)**

C=CCC=Cc1cccc(N)c1 + ClCl (chlorine) -> Cl (hydrogen chloride) + C=CC(Cl)C=Cc1cccc(N)c1; broken H-C in C=CCC=Cc1cccc(N)c1 311, Cl-Cl in ClCl (chlorine) 242; formed H-Cl in Cl (hydrogen chloride) 431, C-Cl in C=CC(Cl)C=Cc1cccc(N)c1 247; ΔH 553 - 678 = -125 kJ/mol
+++

== Task ==
Give each line before this that contains "groups".

== Answer ==
CC(CCCc1ccccc1)S(C)(=O)=O + methane (C) -> CCCC(C)S(C)(=O)=O + toluene (Cc1ccccc1)  exchange of groups with methane  14.8                       -1.0

The number of projective solutions is $p+1$ plus the Legendre symbol $\left( \frac{k}{p}\right)$ plus a finite symbol hypergeometric sum involving $(k/3)^3$.
To show this, take Rene's Weierstrass form
$ w^2=z^3+k^2z^2+8kz+16$
Multiply z by $k^4$ and $w$ by $k^6$.
$ w^2=z^3+k^6z^2+8k^9z+16k^{12}$
We obtain a polynomial in $t=k^3$ with discriminant $256 t^8 (t-27)$ so it has three singular points $0,1,\infty$. Hence it has singularities only at $t=0,t=27, t=\infty$. Because the original curve has good reduction at $k=0$, the new curve has potentially good reduction, which because the discriminant has a zero of order $8$ means monodromy of order $3$. At $t=27$, there is semistable reduction, hence unipotent local monodromy. At $t=\infty$ there was semistable reduction for the original curve (easiest to tell from the original form $XYZ$) so the cubic pullback must also have semistable reduction, so the local monodromy is minus a unipotent.
By Katz's hypergeometric rigidity that means the $H^1$ of this family of curves is geometrically isomorphic to the $\mathcal H\begin{pmatrix} 1 ,1 \\ \chi_3 ,\overline{\chi}_3 \end{pmatrix}$ hypergeometric sheaf, so the trace function is a constant times the hypergeometric trace function
$\sum_{a,b \in \mathbb F_p | ab =t/27 } \chi_3\left(\frac{a}{a-1}\right) \overline{\chi}_3\left(\frac{b}{b-1}\right) = \sum_{a,b \in \mathbb F_p | ab =27/t } \chi_3\left(a-1\right) \overline{\chi}_3\left(b-1\right)$
where $\chi_3$ is a character of order $3$
so the count of points on your original curve should have the form
$$p+1 + c_p \sum_{a,b \in \mathbb F_p | ab =27/t} \chi_3\left(a-1\right) \overline{\chi}_3\left(b-1\right) $$
where $c_p$ is a constant (I think one can check a root of unity) depending on $p$.
Probably there is a direct and elementary proof of this by manipulating the sum, which should also give the constant.
If we consider the map from this curve to the curve of $A:B:C:D$ in $\mathbb P^3$ satisfying $A+B+C=kD$ and $ABC=D^3$ given by $A=X^2Y, B= Y^2Z,C=Z^2X, D=ABC$ we see that it has an inverse - note that $X/Z = A/D$, $Y/X= B/D$, so our inverse can take $(A:B:C:D)$ to $(AD, AB, D^2)$. So it's sufficient to count the projective solutions to this equation (unless there are some singularities and the inverse doesn't exactly exist - I don't want to calculate this right now but it would be easy to).
For an additive character $\psi$ of $\mathbb F_p$, the exponential sum
$\sum_{A,B,C,D | ABC = D^3} \psi(A+B+C-kD)$
is $p$ times the number of projective solutions of the equation minus the number of projective solutions of $ABC=D^3$ (which is $(p-1)^2$ where $D$ is nonzero plus $3p$ where $D$ is zero, or $(p^2+p-1)$) plus $1$.
Hence the count of points is $p+1$ plus $\frac{1}{p} \sum_{A,B,C,D | ABC = D^3} \psi(A+B+C-kD)$
Up to some other terms which I believe magically cancel, this is $\frac{1}{p(p-1) } \sum_{A,B,C,D ,\chi} \psi(A+B+C-kD)\chi(A) \chi(B) \chi(C) \chi^{-3}(D) $ which can be written in terms of Gauss sums as $\frac{1}{p(p-1) } \sum_\chi G(\chi,\psi)^3 G(\chi^{-3},\psi) \chi^3(-k)$.
If $p=1$ mod $3$ one can make cubic characters appear using a Hasse-Davenport relation $G(\chi^{-3},\psi) = - G(\chi^{-1},\psi) G(\chi_3 \chi^{-1},\psi) G(\overline{\chi}_3 \chi^{-1},\psi)\chi^{-3}(3)/(G(1,\psi) G(\chi_3,\psi) G(\overline{\chi}_3,\psi)$
using $G(\chi,\psi) G(\chi^{-1},\psi) = p \chi(-1)$ and multiplicativity of $\chi$ we obtain
$$\frac{1}{(p-1)(G(1,\psi) G(\chi_3,\psi) G(\overline{\chi}_3,\psi) } \sum_\chi G(\chi,\psi)^2 G(\chi_3 \chi^{-1},\psi) G(\overline{\chi}_3 \chi^{-1},\psi) \chi(k^3/27)$$
where the inner sum is another formulation of the hypergeometric sum $\mathcal H\begin{pmatrix} 1 ,1 \\ \chi_3 ,\overline{\chi}_3 \end{pmatrix}$ applied to $\chi^3/27$.